Give each line further down that contains "conventional".

# Crystal structures (calculated, machine-learned potential, ±0.03 eV per atom)

### PbCrO4
Space group P2_1/c (No. 14), 24 atoms in the conventional cell
Cell: a = 6.749 Å, b = 7.377 Å, c = 8.722 Å, β = 127.56 °
Cr ×4 at 0.1771 0.6633 0.7976; neighbours 4 O at 1.64–1.67 Å
Pb ×4 at 0.6773 0.6405 0.7818; neighbours 9 O at 2.48–3.08 Å
O ×4 at 0.8906 0.7109 0.6086; neighbours 1 Cr at 1.64 Å, 2 Pb at 2.53–2.70 Å
O ×4 at 0.1502 0.6004 0.9682; neighbours 1 Cr at 1.67 Å, 2 Pb at 2.48–2.57 Å
O ×4 at 0.3038 0.9970 0.2505; neighbours 1 Cr at 1.65 Å, 2 Pb at 2.57–2.70 Å
O ×4 at 0.3601 0.6563 0.3724; neighbours 1 Cr at 1.66 Å, 3 Pb at 2.50–3.08 Å
Volume 86.1 Å³ per formula unit, formation energy -9.55 eV per formula unit

### Pb5CrO8
Space group P2_1/c (No. 14), 112 atoms in the conventional cell
Cell: a = 14.751 Å, b = 11.665 Å, c = 11.481 Å, β = 90.42 °
Cr ×4 at 0.0682 0.6125 0.8420; neighbours 4 O at 1.63–1.67 Å
Cr ×4 at 0.5670 0.9064 0.3522; neighbours 4 O at 1.65–1.67 Å
Pb ×4 at 0.6871 0.4151 0.6150; neighbours 5 O at 2.32–2.93 Å
Pb ×4 at 0.5640 0.9456 0.8797; neighbours 5 O at 2.26–2.80 Å
Pb ×4 at 0.3119 0.2411 0.8865; neighbours 5 O at 2.22–2.88 Å
Pb ×4 at 0.6950 0.4225 0.1323; neighbours 5 O at 2.18–2.95 Å
Pb ×4 at 0.5629 0.2601 0.8977; neighbours 4 O at 2.23–2.98 Å
Pb ×4 at 0.1758 0.0766 0.6246; neighbours 5 O at 2.20–2.87 Å
Pb ×4 at 0.0620 0.9320 0.8876; neighbours 5 O at 2.27–3.02 Å
Pb ×4 at 0.1898 0.0889 0.1099; neighbours 5 O at 2.30–3.01 Å
Pb ×4 at 0.7969 0.2435 0.8885; neighbours 6 O at 2.21–3.04 Å
Pb ×4 at 0.0746 0.2540 0.8846; neighbours 6 O at 2.27–2.93 Å
O ×4 at 0.5685 0.5946 0.7073; neighbours 1 Cr at 1.67 Å, 4 Pb at 2.69–2.98 Å
O ×4 at 0.1544 0.7975 0.3598; neighbours 1 Cr at 1.66 Å, 4 Pb at 2.66–3.04 Å
O ×4 at 0.4457 0.5990 0.4948; neighbours 4 Pb at 2.25–2.33 Å
O ×4 at 0.0905 0.0065 0.4112; neighbours 1 Cr at 1.63 Å, 2 Pb at 2.82–2.87 Å
O ×4 at 0.4656 0.9514 0.3921; neighbours 1 Cr at 1.65 Å, 1 Pb at 2.41 Å
O ×4 at 0.3186 0.7271 0.9810; neighbours 4 Pb at 2.18–2.46 Å
O ×4 at 0.0578 0.5857 0.7010; neighbours 1 Cr at 1.66 Å, 4 Pb at 2.71–3.01 Å
O ×4 at 0.5857 0.7242 0.9017; neighbours 1 Cr at 1.65 Å, 2 Pb at 2.61–2.88 Å
O ×4 at 0.6833 0.9172 0.0058; neighbours 4 Pb at 2.22–2.32 Å
O ×4 at 0.1911 0.3334 0.2919; neighbours 3 Pb at 2.20–2.27 Å
O ×4 at 0.6744 0.3290 0.2981; neighbours 3 Pb at 2.22–2.26 Å
O ×4 at 0.8134 0.0855 0.9925; neighbours 4 Pb at 2.21–2.35 Å
O ×4 at 0.6489 0.5071 0.8975; neighbours 1 Cr at 1.66 Å, 2 Pb at 2.72–2.95 Å
O ×4 at 0.9730 0.8260 0.3884; neighbours 1 Cr at 1.67 Å, 2 Pb at 2.48–2.83 Å
O ×4 at 0.8049 0.7265 0.9881; neighbours 4 Pb at 2.20–2.43 Å
O ×4 at 0.9397 0.5948 0.5039; neighbours 4 Pb at 2.27–2.31 Å
Volume 247.0 Å³ per formula unit, formation energy -18.85 eV per formula unit

### Pb4CrSb3O13
Space group R3m (No. 160), 63 atoms in the conventional cell
Cell: a = 7.385 Å, c = 17.883 Å
Cr ×3 at 0.0000 0.0000 0.4993; neighbours 6 O at 1.99–2.03 Å
Sb ×9 at 0.1662 0.8338 0.3335; neighbours 6 O at 1.94–2.00 Å
Pb ×3 at 0.3333 0.6667 0.6642; neighbours 7 O at 2.26–2.62 Å
Pb ×9 at 0.4971 0.5029 0.5011; neighbours 7 O at 2.31–2.63 Å
O ×3 at 0.0000 0.0000 0.1238; neighbours 4 Pb at 2.26–2.31 Å
O ×9 at 0.8664 0.1336 0.5603; neighbours 1 Sb at 1.95 Å, 1 Cr at 2.03 Å, 2 Pb at 2.61 Å
O ×9 at 0.4655 0.5345 0.3568; neighbours 2 Sb at 2.00 Å, 2 Pb at 2.61 Å
O ×9 at 0.4642 0.5358 0.1056; neighbours 1 Sb at 1.94 Å, 1 Cr at 1.99 Å, 2 Pb at 2.63 Å
O ×9 at 0.8693 0.1307 0.3109; neighbours 2 Sb at 1.98 Å, 2 Pb at 2.61 Å

Space group P2_1/c (No. 14), 24 atoms in the conventional cell
Space group P2_1/c (No. 14), 112 atoms in the conventional cell
Space group R3m (No. 160), 63 atoms in the conventional cell